Dear friends,
I am continually amazed that it’s next to impossible to thoroughly enjoy a song apart
from community. It’s difficult to enjoy a new piece of music until we share it with
someone else. When they hear the song – and their eyes light up – then we can fully
enjoy the music. Why is the experience incomplete until we make that connection?
Because we were created for community. We were not meant to live, function, or enjoy
music – or life – in isolation. That is what made the pandemic so difficult for so many.
Sadly, isolation became a standardized form of living.
Those who have spent any time around me know that I have a deep appreciation for
the book of Nehemiah. I am privileged to regularly teach on the many leadership
principles scattered throughout the book. I practically enjoy Nehemiah 3, which at first
glance appears to be a boring list of names we can’t pronounce. Many who read the
Bible from cover-to-cover skip Nehemiah 3 as an irrelevant list of strangers. I would
passionately disagree.
Some of the greatest leadership lessons in all of scripture can be found in Nehemiah 3.
Next month I will have the privilege of leading the executive team of one of the most
successful restaurant chains in America at their home office. Our curriculum for the
day? Yep, Nehemiah 3.
Nehemiah is a leadership genius. He is asked to rebuild the walls and gates of
Jerusalem, a project that had failed for nearly 100 years under multiple leaders.
Nehemiah leads the rebuilding project and completes the task in a mere 52 days! He
does this by creating forty-one teams and asking each team to work on a particular
section of the wall where they would have some sense of personal investment. In most
cases, it was near their home. In other words, rather than face one overwhelming
macro-project, Nehemiah creates forty-one manageable micro-projects.
One of my favorite aspects of Nehemiah 3 is found in two little seemingly insignificant
words – “next to”. Those two words apparently trivial appear twenty-six times in just
this one chapter!
As we at PastorServe work to serve the Lord Jesus, we labor next to one another. We
serve next to pastors, churches, ministries and ministry leaders. We work next to other
ministries called to serve pastors and the local church. Above all, we minister, live and
breathe next to Jesus. His name reminds us that he is next to us every moment of every
day. In Matthew 1:23, his name is to be Emmanuel – God with us. John 1:14 tells us
that God in flesh lived among us. Jesus is the eternal friend who is forever next to you.
Personally, I need that encouragement each day. I need to be reminded that Jesus is
the faithful friend who sticks close than a brother (Proverbs 18:24). At PastorServe, we
could not do the work we are called to do apart from this truth. Jesus is next to us –
and many of his followers (like you!) are next to us on the wall of caring for pastors.
Thank you for laboring next to us on the wall. We are immensely grateful for your
commitment to walk next to us as a ministry partner. Thank you for being a part of the
PastorServe’s vision That No pastor would Walk Alone. We could not do the work the
Lord has called us to do apart from you, and apart from one another.
Next to You on the Wall,

Jimmy Dodd

Copy the lines below from the one with "kJ/mol)" on.

~~~
Reaction enthalpies from bond strengths, calculated (gas phase, 298.15 K, bond dissociation enthalpies in kJ/mol, ±2 kJ/mol)

NCc1cccc2cc(Cl)[nH]c12 + CCl (chloromethane) → C (methane) + NCc1c(Cl)ccc2cc(Cl)[nH]c12: ΔH -20.5 kJ/mol
  broken: H-C in NCc1cccc2cc(Cl)[nH]c12 473.0, C-Cl in CCl (chloromethane) 349.7
  formed: H-C in C (methane) 438.0, C-Cl in NCc1c(Cl)ccc2cc(Cl)[nH]c12 405.2

NCc1cccc2cc(F)[nH]c12 + Cl (hydrogen chloride) → NCCl + Fc1cc2ccccc2[nH]1: ΔH 32.3 kJ/mol
  broken: C-C in NCc1cccc2cc(F)[nH]c12 419.6, Cl-H in Cl (hydrogen chloride) 431.1
  formed: C-Cl in NCCl 342.8, C-H in Fc1cc2ccccc2[nH]1 475.6

NCc1cccc2cc([N+](=O)[O-])[nH]c12 + CCl (chloromethane) → C (methane) + NCc1cc(Cl)cc2cc([N+](=O)[O-])[nH]c12: ΔH -19.9 kJ/mol
  broken: H-C in NCc1cccc2cc([N+](=O)[O-])[nH]c12 473.9, C-Cl in CCl (chloromethane) 349.7
  formed: H-C in C (methane) 438.0, C-Cl in NCc1cc(Cl)cc2cc([N+](=O)[O-])[nH]c12 405.5

Nc1cc2cccc(C(=O)O)c2[nH]1 + [H][H] (hydrogen) → O=C(O)c1cccc2cc[nH]c12 + N (ammonia): ΔH -50.9 kJ/mol
  broken: C-N in Nc1cc2cccc(C(=O)O)c2[nH]1 461.7, H-H in [H][H] (hydrogen) 435.4
  formed: C-H in O=C(O)c1cccc2cc[nH]c12 499.4, N-H in N (ammonia) 448.6
~~~

Reaction enthalpies from bond strengths, calculated (gas phase, 298.15 K, bond dissociation enthalpies in kJ/mol, ±2 kJ/mol)

NCc1cccc2cc(Cl)[nH]c12 + CCl (chloromethane) → C (methane) + NCc1c(Cl)ccc2cc(Cl)[nH]c12: ΔH -20.5 kJ/mol
  broken: H-C in NCc1cccc2cc(Cl)[nH]c12 473.0, C-Cl in CCl (chloromethane) 349.7
  formed: H-C in C (methane) 438.0, C-Cl in NCc1c(Cl)ccc2cc(Cl)[nH]c12 405.2

NCc1cccc2cc(F)[nH]c12 + Cl (hydrogen chloride) → NCCl + Fc1cc2ccccc2[nH]1: ΔH 32.3 kJ/mol
  broken: C-C in NCc1cccc2cc(F)[nH]c12 419.6, Cl-H in Cl (hydrogen chloride) 431.1
  formed: C-Cl in NCCl 342.8, C-H in Fc1cc2ccccc2[nH]1 475.6

NCc1cccc2cc([N+](=O)[O-])[nH]c12 + CCl (chloromethane) → C (methane) + NCc1cc(Cl)cc2cc([N+](=O)[O-])[nH]c12: ΔH -19.9 kJ/mol
  broken: H-C in NCc1cccc2cc([N+](=O)[O-])[nH]c12 473.9, C-Cl in CCl (chloromethane) 349.7
  formed: H-C in C (methane) 438.0, C-Cl in NCc1cc(Cl)cc2cc([N+](=O)[O-])[nH]c12 405.5

Nc1cc2cccc(C(=O)O)c2[nH]1 + [H][H] (hydrogen) → O=C(O)c1cccc2cc[nH]c12 + N (ammonia): ΔH -50.9 kJ/mol
  broken: C-N in Nc1cc2cccc(C(=O)O)c2[nH]1 461.7, H-H in [H][H] (hydrogen) 435.4
  formed: C-H in O=C(O)c1cccc2cc[nH]c12 499.4, N-H in N (ammonia) 448.6